# Material
## Relaxed crystal structures (calculated, ±5 kJ/mol per atom)

Ga3Te3I
Space group Pnma (No. 62), 28 atoms in the conventional cell
Cell: a = 11.117 Å, b = 4.076 Å, c = 19.380 Å
Ga ×4 at 0.3426 0.7500 0.8673; neighbours 1 I at 2.54 Å, 3 Te at 2.63–2.64 Å
Ga ×4 at 0.1741 0.2500 0.0071; neighbours 1 Ga at 2.44 Å, 3 Te at 2.65–2.68 Å
Ga ×4 at 0.0588 0.2500 0.8998; neighbours 1 Ga at 2.44 Å, 3 Te at 2.66 Å
Te ×4 at 0.2349 0.2500 0.8065; neighbours 3 Ga at 2.64–2.66 Å
Te ×4 at 0.9157 0.7500 0.8664; neighbours 3 Ga at 2.65–2.66 Å
Te ×4 at 0.3305 0.7500 0.0026; neighbours 3 Ga at 2.63–2.68 Å
I ×4 at 0.5608 0.7500 0.8290; neighbours 1 Ga at 2.54 Å
Volume 219.5 Å³ per formula unit, formation energy -331 kJ/mol

YGaI
Space group P-3m1 (No. 164), 6 atoms in the conventional cell
Cell: a = 4.151 Å, c = 11.340 Å
Y ×2 at 0.0000 0.0000 0.8225; neighbours 3 I at 3.11 Å
Ga ×2 at 0.3333 0.6667 0.9704; neighbours 3 Ga at 2.49 Å
I ×2 at 0.6667 0.3333 0.6484; neighbours 3 Y at 3.11 Å
Volume 84.6 Å³ per formula unit, formation energy -349 kJ/mol
Same arrangement of atoms: GdGaI

InGa3
Space group Pm-3m (No. 221), 4 atoms in the conventional cell
Cell: a = 4.308 Å
In ×1 at 0.5000 0.5000 0.5000; neighbours 12 Ga at 3.05 Å
Ga ×3 at 0.5000 0.0000 0.0000; neighbours 4 In at 3.05 Å, 8 Ga at 3.05 Å
Volume 80.0 Å³ per formula unit, formation energy 21 kJ/mol
Same arrangement of atoms: CoHg3, Eu3Cr, AgAu3, Hg3Bi


# Relaxed crystal structures (computed, ±0.04 eV per atom)

TiS
Space group P-6m2 (No. 187), 2 atoms in the conventional cell
Cell: a = 3.250 Å, c = 3.210 Å
Ti ×1 at 0.3333 0.6667 0.5000; neighbours 6 S at 2.47 Å
S ×1 at 0.6667 0.3333 0.0000; neighbours 6 Ti at 2.47 Å
Volume 29.4 Å³ per formula unit

ThSe
Space group Pm-3m (No. 221), 2 atoms in the conventional cell
Cell: a = 3.627 Å
Th ×1 at 0.0000 0.0000 0.0000; neighbours 8 Se at 3.14 Å
Se ×1 at 0.5000 0.5000 0.5000; neighbours 8 Th at 3.14 Å
Volume 47.7 Å³ per formula unit, formation energy -3.21 eV per formula unit
Same arrangement of atoms: MnS, CsBr, HfN, HoN


# Relaxed crystal structures (±0.05 eV per atom)

Na5Mg2Ga2P3S3O24
Space group P1 (No. 1), 117 atoms in the conventional cell
Cell: a = 8.602 Å, b = 8.620 Å, c = 21.439 Å, α = 88.60 °, β = 89.15 °, γ = 60.23 °
Na: neighbours 6 to 9 O at 2.26–3.04 Å
Mg: neighbours 6 O at 1.94–2.32 Å
Ga: neighbours 6 O at 1.85–2.24 Å
P: neighbours 4 O at 1.49–1.57 Å
S: neighbours 4 O at 1.43–1.50 Å
O: neighbours 0 to 1 P at 1.49–1.57 Å, 0 to 1 Mg at 1.94–2.32 Å, 0 to 1 S at 1.43–1.50 Å, 0 to 3 Na at 2.26–3.04 Å, 0 to 1 Ga at 1.85–2.24 Å
Volume 459.8 Å³ per formula unit, formation energy -90.62 eV per formula unit

ZnP4O11
Space group P-1 (No. 2), 64 atoms in the conventional cell
Cell: a = 9.086 Å, b = 9.148 Å, c = 10.551 Å, α = 109.12 °, β = 108.18 °, γ = 90.85 °
Zn ×2 at 0.7447 0.7168 0.9783; neighbours 6 O at 1.99–2.22 Å
Zn ×2 at 0.2267 0.7723 0.5019; neighbours 6 O at 2.03–2.23 Å
P ×2 at 0.9041 0.5964 0.2414; neighbours 4 O at 1.47–1.63 Å
P ×2 at 0.7606 0.9252 0.6139; neighbours 4 O at 1.46–1.58 Å
P ×2 at 0.4340 0.7473 0.0723; neighbours 4 O at 1.46–1.57 Å
P ×2 at 0.9035 0.2710 0.0896; neighbours 4 O at 1.45–1.58 Å
P ×2 at 0.7378 0.5851 0.4450; neighbours 4 O at 1.45–1.58 Å
P ×2 at 0.5556 0.9122 0.7749; neighbours 4 O at 1.47–1.62 Å
P ×2 at 0.4144 0.6107 0.2876; neighbours 4 O at 1.46–1.62 Å
P ×2 at 0.9100 0.0485 0.2459; neighbours 4 O at 1.47–1.62 Å
O ×2 at 0.8105 0.8977 0.1790; neighbours 1 P at 1.47 Å, 1 Zn at 2.11 Å

# Request
Copy the lines above from the one with "0.1790; neighbours" on.

# Reply
O ×2 at 0.8105 0.8977 0.1790; neighbours 1 P at 1.47 Å, 1 Zn at 2.11 Å